Musician Advanced Section 1, Chapter 1 Flashcards
What are tensions?
Non-harmonic tones that include the 7th, 9th, 11th, and 13th above the root of a chord
When is the 7th not considered a tensions?
When it is already identified as a chord tone
What are the two different kinds of tensions
Melodic and harmonic
What do melodic tensions consist of?
Any note longer than a beat in duration; notes of any duration followed by a leap and not part of a delayed resolution
What are harmonic tensions?
Non-chord tones used in the vertical structure of the chord; duration of tension should mirror the melody and follow voicing rules
When can the 6th and 7th be used as tensions?
When they are used in an independent melody line that moves against a sustained triad
What notes can be available tensions?
Any note that is a whole step above a chord tone
T9 tensions
All chords
T11 tensions
All chords with a m3
T#11 tensions
All chords with a M3
T13 tensions
All chords with a P5
Major triad
minor triad
T6 tensions
Triads only, as part of independent melodic tension
TM7 tensions
Triads and 6th chords, when part of an independent melodic tensionT
T7 tensions
Minor triad only, when part of an independent melodic tension
What chord take Tb9, T#9, and Tb5?
Tb13 tensions
min7(b5), Dom7 only
What are the available tensions of a dim7 chord?
Any note a whole step above any chord tone, depending on chord scale involved
What are the main types of nonharmonic movement?
Passing tone
Neighbor tone
Escape tone
Neighbor group
Suspensions (suspension, bass, change of bass, embellished, chain)
Pedal point (including inverted, internal, and double)
Non-chord tones that approach and resolve by step
Passing tone, neighbor tone
Non-chord tones that approach by step and resolve by leap
Escape tone
Non-chord tone that approaches by leap and resolves by step
Non-chord tones that approach by same tone
Suspension, retardation, pedal
What are the three parts of a suspension?
Preparation, suspension, resolution
What are incomplete neighbor tones?
Appoggiatura and escape tone
Unrelated to the article above, simulation data:
+++
**Geometry, computed (isolated molecules, Å, at the energy minimum)**

N#C[C@H]1CCC[C@@H]([C@H](O)C2CCCC2)C1, C13H21NO:

36
N#C[C@H]1CCC[C@@H]([C@H](O)C2CCCC2)C1
C -0.0717 -0.7578 -0.2049
C 0.1908 1.5024 0.9606
O -1.3132 -0.1020 1.8035
H -1.2406 -2.4285 0.5095
C -1.1131 -0.2522 -1.2002
H 0.4978 -2.6203 0.7420
H -0.1227 -0.8953 -2.9991
H 2.2714 1.1664 0.5419
C -0.2084 -3.0488 -1.2562
C 1.8144 3.2930 0.6179
H 2.8765 3.4010 0.8311
C 1.4798 1.8434 0.2083
H -1.8560 -0.7010 -3.1772
H -0.9405 0.8017 -1.4207
C -0.3826 -4.4787 -0.9887
H 1.3891 1.7256 -0.8712
N -0.5440 -5.6014 -0.7615
H 1.1114 1.6869 2.8900
C -1.2674 -2.5458 -2.2426
H 0.9228 -0.6251 -0.6478
H -2.1024 -0.3240 -0.7411
H 0.7806 -2.9217 -1.7057
C 0.9503 3.5897 1.8655
C -0.2632 -2.2510 0.0512
H 0.7345 -0.3970 1.7433
H -0.5382 2.3099 2.8650
H -0.6647 1.9488 0.4438
C -1.0815 -1.0558 -2.4967
H 0.1326 4.2612 1.6020
H -2.2558 -2.7313 -1.8152
C -0.0682 0.0178 1.1166
H 1.5172 4.0711 2.6601
H 1.5824 3.9884 -0.1873
C 0.3800 2.2348 2.2875
H -1.3922 -0.9931 2.1483
H -1.2055 -3.1115 -3.1719

Rotational constants (GHz): 1.368, 0.273, 0.256

FC(F)(F)[C@H]1CCCC[C@@H]2CCCN[C@@H]2C1, C12H20F3N:

36
FC(F)(F)[C@H]1CCCC[C@@H]2CCCN[C@@H]2C1
C 0.8767 -0.6974 1.5456
H 2.4005 0.5933 0.7238
H -1.9974 0.5938 3.0471
H -0.4765 2.0989 -2.5838
C 2.0740 -1.3402 2.2025
H -2.6945 -1.0445 1.3549
H 1.4143 -1.0637 -3.3900
C -0.7394 0.9026 -0.8088
H 1.6097 0.6837 -3.1840
H -0.5555 0.2606 -4.2167
C -0.9787 1.1689 -2.3006
C 1.0376 -0.1961 -2.8491
H 0.2645 0.0069 3.4715
H -0.9902 -1.1919 -0.3514
H -1.0340 1.8024 -0.2595
C -1.5895 -0.2840 -0.3231
C 0.7788 0.7191 -0.6246
H -0.9851 -0.8884 -2.9546
N 1.2066 -0.4295 -1.4184
C -2.2497 -0.0947 1.0458
H 0.5487 -1.4364 0.8167
C -0.4332 0.0312 -3.1573
F 1.7454 -2.4626 2.8558
H -2.0454 1.3114 -2.4833
H 2.1762 -0.6396 -1.2158
F 2.6706 -0.5312 3.0924
H -0.5972 -1.4219 2.9384
H -2.3939 -0.4513 -1.0438
H 1.2359 1.6443 -1.0166
H -3.0804 0.6064 0.9281
H 1.0408 1.4578 1.3800
C -0.2086 -0.4587 2.6036
F 3.0132 -1.6789 1.3027
C 1.3113 0.5747 0.8007
C -1.3666 0.4334 2.1704
H -0.9889 1.4214 1.9013

Rotational constants (GHz): 0.823, 0.376, 0.296

N#CCCCB(O)O, C4H8BNO2:

16
N#CCCCB(O)O
H 1.6325 -2.9853 0.7816
C -0.2451 -0.4284 -0.3378
H -0.0773 0.0139 -1.3250
O 0.3865 -2.7777 -1.2247
H -1.6987 1.6932 0.7687
H 1.2186 0.7810 0.6832
C 0.1518 0.5666 0.7465
H -1.3247 -0.6138 -0.2859
H -0.3349 2.5629 1.4580
B 0.4880 -1.8198 -0.2540
H -0.1428 -2.5075 -1.9745
C -0.4181 2.5545 -0.6202
C -0.6295 1.8805 0.6616
H -0.0196 0.1336 1.7313
N -0.2337 3.0546 -1.6462
O 1.2470 -2.1081 0.8376

Rotational constants (GHz): 4.282, 0.901, 0.790


# Reaction enthalpies from bond strengths, computed (gas phase, 298.15 K, bond dissociation enthalpies in kJ/mol, ±1.9 kJ/mol)

N#CC1CC(Br)CO1 + hydrogen ([H][H]) -> hydrogen bromide (Br) + N#CC1CCCO1
Broken: Br-C in N#CC1CC(Br)CO1 283.0, H-H in hydrogen ([H][H]) 435.4
Formed: Br-H in hydrogen bromide (Br) 364.7, C-H in N#CC1CCCO1 411.3
ΔH = 718.4 - 776.0 = -57.6 kJ/mol
+++
What is another name for neighbor group?
Cambiata or changing tones
What is the difference between suspensions and retardations?
Suspensions resolve down and retardations resolve up
What intervals normally occur when multiple nonharmonic tones occur simultaneously?
Thirds, sixths, octaves
Exceptions to whole step for tensions rule
T13 not available for m7 chords with a tonic or subdominant function
T9 not available on III7
T#11 not available on IMaj7 unless as an ending chord
Cases where a half step can be used as an available tension
Tb9 on Dom7(b9) chord
Tb13 available on Dom7(b13) chord
Mode allows for the tension (aeolian, phrygian Tb9, Tb13)